Photo: Courtesy of the Festival
One of the younger generation of Belgrade artists, Vuk Ćuk studied painting at Belgrade University’s and at the University of Applied Arts, Vienna. So far, he has shown at over 30 group exhibitions in Serbia, Italy, Austria, Czechia, Slovenia, Denmark, Germany, Russia, China and the US, and independently in Belgrade, Vienna, Copenhagen and Augustenburg (Denmark). He has also taken part at some of Europe’s most prestigious art fairs such as ArtVienna, ArtMoscow and Art Copenhagen, and appears along with 10 other artists in ‘Endless Editions: Face to Face – Blind Date’, now part of the MoMA collection. His work examines how mankind copes with modern life, particularly the influence of the digital media, technology and communications. His forms of expression include painting, sculpture and digital art (VR and animation).
DD: You were a noted participant in the 2020 Danube Dialogues. What are your impressions of the Festival?
VĆ: The Festival was a real breath of fresh air in view of what was going on at the time it was held, one of the few to be held at all. Last year none of us could travel, our professional and personal plans were changing all the time and everything was uncertain. I really enjoyed the interaction with the artists and curators. At moments I had the feeling it was all happening in a time before the pandemic. I’ve always liked exhibitions that move around from one location to another and sort of become part of the urban system of the place, not just an enclosed space in a particular building.
DD: The theme of this year’s Festival, DD 2021, is ‘Society and Art in a Forced Reality’. Do you think this was a good idea?
VĆ: Absolutely. We’re living in a time of new or forced normality and just now we have the opportunity to discover many things we weren’t aware of that have to do with the world we live in. The whole situation spills over from events in global society into the everyday life of all of us. Art is supposed to define the time in which it originates, so it is one of the more satisfactory tools to explain, provide perspective and different angles from which to consider the emerging situation.
Next comes simulation data. The text continues afterwards.
=====
Crystal structures (calculated, ±0.05 eV/atom)

NaZnP
Space group P4/nmm (No. 129), 6 atoms in the conventional cell, origin choice 2
Cell: a = 4.043 Å, c = 6.845 Å
Na ×2 at 0.7500 0.7500 0.6430; neighbours 5 P at 2.94–3.02 Å, 4 Zn at 3.17 Å, 8 Na at 3.46–4.04 Å
Zn ×2 at 0.7500 0.2500 0.0000; neighbours 4 P at 2.50 Å, 4 Zn at 2.86 Å, 4 Na at 3.17 Å
P ×2 at 0.2500 0.2500 0.7861; neighbours 4 Zn at 2.50 Å, 5 Na at 2.94–3.02 Å
Volume 55.9 Å³ per formula unit, formation energy -0.512 eV/atom

---

Na2ZnP2
Space group Pmm2 (No. 25), 5 atoms in the conventional cell
Cell: a = 3.060 Å, b = 4.243 Å, c = 7.426 Å
Na ×1 at 0.5000 0.0000 0.3733; neighbours 5 P at 2.88–2.91 Å, 2 Zn at 3.06 Å, 6 Na at 3.06–3.32 Å
Na ×1 at 0.0000 0.5000 0.6476; neighbours 5 P at 2.75–3.32 Å, 6 Na at 3.06–3.32 Å, 2 Zn at 3.47 Å
Zn ×1 at 0.0000 0.0000 0.0169; neighbours 4 P at 2.44–2.52 Å, 4 Na at 3.06–3.47 Å
P ×1 at 0.5000 0.0000 0.7617; neighbours 2 Zn at 2.44 Å, 5 Na at 2.75–2.88 Å
P ×1 at 0.0000 0.5000 0.2005; neighbours 2 Zn at 2.52 Å, 5 Na at 2.91–3.32 Å
Volume 96.4 Å³ per formula unit, formation energy -0.158 eV/atom
=====
DD: How has the pandemic affected your art?
VĆ: Many plans, both professional and personal, have collapsed, and I was very much looking forward to them. On the other hand, I had more time to spend in the studio and managed to produce more work than I normally would have before the pandemic. At the end of last year, I had an independent exhibition at the Eugster ll Gallery in Belgrade which directly referred to the consequences of the pandemic. So you see, if there hadn’t been a pandemic, the exhibition would not have taken the form it did. The whole situation reminded me that it’s very hard to make long term plans, that it’s more important to look towards the near rather than the distant future.